Polymyalgia rheumatica (PMR) is an inflammatory rheumatic disease common in older adults, characterized by proximal pain in the shoulders, the neck and the pelvic girdle associ ated with prolonged morning stiffness, which does not have a specific laboratory test or inflammatory marker to make the diagnosis.1 Its incidence varies between the United States and the European countries, ranging from 12.7 to 112.6 cases per 100,000 inhabitants in adults over 50 years of age, with the highest incidence in Norway2 and in people over 70 years of age. (3,4
Almost 50% of the patients diagnosed with this disease may have distal manifestations such as peripheral arthritis and swollen hands, which can lead us to confuse the diagno sis with late-onset rheumatoid arthritis (RA). (5 Nevertheless, it has been established that both are separate entities, despite the fact that they share phenotypic similarity at the beginning. (6
For this reason, new criteria to diagnose PMR in a more specific way were established in 2012, including, in addition to the mentioned classic clinical and laboratory criteria, some abnormal ultrasound (US) findings on the shoulders and hips. (1
On the other hand, the US Point of Care (POC US) is defined as a US study conducted by the physician in charge of the patient, usually as an adjunct to the physical examination, to identify the presence or absence of a limited number of specific findings. (7 Thus, it can be used in an elderly patient with a clinical picture of polyarticular inflammation without a precise diagnosis, looking for the presence of bursitis in the shoulders and trochanters to identify a case of PMR.
The indexed bibliography does not report PMR cases in Peru. Consequently, our objective is to report a case of polymyalgia rheumatica associated with seronegative pol yarthritis that was diagnosed using the POC US, in order to identify some of the current criteria for the diagnosis of this disease.
Case presentation
A 65-year-old woman admitted due to a clinical picture that had started 6 months before with pain in the temporomandibular joint and the jaw, bilateral, with an intensity of 7/10, that impeded mastication, associated with pain of the same intensity, in addition to bilateral stiffness in the occip ital region, posterior neck, trapezius muscles and shoulders, which prevented her from moving and lifting the shoulders and turning the neck. In addition, she presented pain in the right hip (gluteal and trochanteric region) that increased when she was sitting for more than 20 min and prevented her from walking. These pains were persistent, with no variation between day and night.
Five months before her admission, she had an increase in volume in the metacarpophalangeal joints of both hands, related to pain of intensity 7/10, without associated erythema.
Four months before her admission, these symptoms increased to an intensity of 8/10, with an increase in local tem perature and edema of all the fingers of both hands and wrists associated with a non-quantified sensation of thermal rise for 15 days, which resolved spontaneously. This was associated with stiffness of all the involved joints.
Two months prior to her admission, bilateral pain in the neck, shoulder girdle, hands and wrists persisted, and erythematous spots were added in the dorsal aspect of all the proximal interphalangeal (PIP) and metacarpophalangeal (MCP) joints of both hands. In addition, she had stiffness in all these joints throughout the whole day, predominantly in the morning, which lasted for several hours and improved moderately as the day passed due to movement, but did not disappear completely. This stiffness was more intense in the hands, to the point that she could not clench her fist or grasp things. She also experienced Raynaud's phenomenon in the hands and was unable to stand up without help due to additional similar involvement of both knees. It was not possible for her to close her hands to hold things.
The patient received 10 mg of prednisone during a month, without improvement in her condition, because her treat ing doctor thought at this time that it was an "activity of a rheumatoid arthritis". Throughout the course of the disease, the polyarticular pain ranged between 7/10 and 10/10, predom inantly in the morning.
One month before admission, bilateral pain and increase in volume of the ankles and toes were added. At this time, the intensity of the polyarticular pain was 10/10.
Ten days before admission, due to the pain and stiffness described, she could no longer get out of bed, it was not possi ble to separate her arms from her body and she depended on others to wash, eat, bathe, go to the bathroom or write. Dur ing the entire time of the disease, she presented hyporexia and lost 12 kg in total.
She had no previous headache, visual disturbances, jaw claudication, pain or swelling in temporal regions, cutaneous lesions on the face, malar rash, photosensitivity, foamy urine, or cardiorespiratory symptoms at the time of admission.
She has the antecedent of having suffered from inflam matory joint disease of the shoulders, back and hands 35 years ago, which at this time was diagnosed as "seronegative rheumatoid arthritis" and treated with prednisone 10 mg/day, conditional to the symptoms (last episode 3 years ago). Like wise, she had had osteoarthrosis of the hands 10 years ago; arterial hypertension 5 years ago, treated with losartan; fibromyalgia and depression 5 years before, treated with pregabalin, NSAIDs, sertraline and alprazolam; dry eye syndrome 5 years before, treated with artificial tears; and «fatty liver» 3 years ago. There was no history of previous diabetes mellitus, thyroid disease, cerebrovascular or neuromuscular disease.
In the physical examination on admission she had a blood pressure of 130/60 mmHg, a hearth rate of 72 beats per minute, respiratory rate (RR) of 24 breaths per minute, temperature of 37.6 °C and oxygen saturation of 95% with ambient oxygen. She had mild conjunctival pallor, but without scleral icterus. The temporal arteries were not painful and they did not appear increased in caliber or consistency. Erythematous spots were found in the skin of the dorsal area of the PIP and MCP joints of both hands (Fig. 1). She did not have malar rash or lesions in the face and the trunk.
In the articular examination, she had increased volume of all the joints of the hands, both wrists, shoulders, elbows, knees, ankles and joints of both feet, with a bilateral positive squeeze test in the hands and feet. She had mild synovitis in the PIP and MCP joints in both hands (Fig. 1, left).
The examination was painful on muscle palpation of both deltoids, while the active abduction of the shoulders was min imal due to severe pain. In addition, she presented increased volume and pain on palpation and digitopressure of the subtrochanteric area in both thighs. The muscle mass was greatly decreased in the thighs, shoulders, arms and forearms, but the muscle tone was normal.
The abdominal, neurological, pulmonary and cardiac examination was normal.
In the laboratory tests she presented erythrocyte sedi mentation rate (ESR) of 65 mm/h and C reactive protein of 9.7 mg/dl (NV: 0-0.5). The immunological markers showed neg ative anti-extractable nuclear antigen (ENA profile), anti-cyclic citrullinated peptide (anti-CCP), antinuclear (ANA) antibodies and rheumatoid factor. In the laboratory tests she had Hb in 10 g/dL, with normal corpuscular constants, in addition to normal counts of leukocytes and platelets. In the biochemi cal tests, the glucose, creatinine, DHL, TGO, total CPK, serum calcium, albumin and globulin were within normal ranges.
The electromyography only showed signs of bilateral carpal tunnel syndrome without myopathic involvement. A magnetic resonance imaging (MRI) of the hands was also performed, in which adequate regular and symmet ric metacarpophalangeal and proximal interphalangeal joint spaces were evidenced, without synovial thickening or joint erosions in proximal interphalangeal, metacarpophalangeal, carpometacarpal and midcarpal joints, although a slight increase in volume of periarticular structures was observed, especially in the second and third metacarpophalangeal joints (Fig. 2).
POC US studies of the shoulders, wrists and hands were performed with a Samsung® SonoAceR3 ultrasound equip ment, with a high frequency linear transducer to establish the diagnosis, and subdeltoid bursitis was evidenced in both shoulders (greater in the left than in the right) (Fig. 3, left), as well as tenosynovitis in the left biceps tendon (Fig. 4) and bilateral trochanteric bursitis with synovitis of the hip (Fig. 3, right).
With these findings, the diagnosis of PMR was confirmed and treatment was started with 20 mg of oral prednisone, but there was no improvement on the first day, so the dose of this drug was increased to 30 mg. As a result, the pain intensity decreased at 24 h from 8/10 to 5/10. Likewise, the periarticular inflammation in the hands, wrists and ankles decreased, and the patient was able to sit up by herself at the second day of treatment with 30 mg of prednisone.
The patient was discharged on the fifth day of use of prednisone 30 mg per day, walking on her own, eating by herself and very satisfied with having improving substantially and with the global pain intensity in 4-5/10.
Treatment with 20 mg of methotrexate weekly associated with oral folic acid daily was also started, according with the 2015 EULAR/ACR guidelines, (8 because the patient had previously been a user of corticosteroids and she had several relapses in the last year, especially the last episode which was disabling, and also because she had a high risk of adverse effects from the corticosteroids.
The patient was reevaluated after 2 weeks of treatment with methotrexate weekly and prednisone 30 mg/day, and she was already walking alone, raised her arms above her shoul ders and could flex her fingers better (Fig. 1, right). In addition, she reported a pain intensity of 3-4/10 (and some days she reported no pain), but that allowed her to fend for herself.
An ultrasound control was performed, in which a consider able decrease in the subdeltoid (from 7.8 mm to 5.5 mm) and trochanteric bursitis (from 11.9 mm to 2.2 mm) was evidenced (Figs. 4 and 5).
The reported case describes an older adult patient with multi ple pathological antecedents who presented with a chronic clinical picture of osteomyoarticular pain. This picture had started in the shoulder girdle, the neck, and the hips, and then it became generalized to the hands, knees, and ankles, with out improvement with low doses of prednisone, NSAIDs, and pregabalin. Since in this case there were previous episodes of osteoarticular pain for more than 30 years, the patient was previously diagnosed as seronegative RA and she par tially improved with low doses of corticosteroids until this last episode.
Even though a clinical picture of PMR in older adults can be confused not only with RA, but also with other rheumatologic pathologies (arthritis due to crystals, vasculitis, among others), (9 the patient had negative RF, anti-CCP, ANA and ANCA.
Despite the fact that PMR is frequently associated with giant cell arteritis, (10,11 this patient did not have clinical symptoms of giant cell arteritis. Thus, since she presented non-specific rheumatological symptoms, including arthritis and synovitis, she was cataloged as seronegative RA (although the arthritis was non-erosive) and received low doses of corticosteroids without finding improvement in the clinical picture. This led her to a functional disability, to the point of making her completely dependent to perform some activity.
In Latin America, cases of PMR have been reported only in Colombia, and patients very frequently report pain or stiff ness in the shoulder girdle (99%) and in the pelvic girdle (90%), with predominance in the female gender (80%), cervical pain (49%), fatigue (36%), weight loss (21%), arthritis (21%) and fever (16%).12 The reported patient presented all these characteris tics.
Due to the multiple clinical criteria for the diagnosis of PMR, in 2012 the EULAR/ACR agreed to include criteria of ultra-sonography images in order be able to establish a diagnosis of this disease with a sensitivity and specificity of more than 90%. These criteria are unilateral or bilateral subdeltoid bursitis, bicipital tenosynovitis or trochanteric bursitis, either unilateral or bilateral. (1,10
Moreover, US is being increasingly used as an extension of the physical examination for the initial evaluation of many musculoskeletal inflammatory diseases, since it is portable, non-invasive, does not involve radiation, and it is inexpensive. (11 Then, when we performed the POC US studies in the patient looking for these abnormalities, we found bilateral involvement of the three anatomical structures described, and according to the 2012 criteria, (1 the patient had a score of more than five points with US.
With this, we classified the patient as PMR and agreed with her to start therapy with prednisone at a dose higher than the recommended of 15 mg, since she was already receiving this drug at doses between 10 and 20 mg for about 6 months (due to a misdiagnosis of seronegative RA) and she did not improve. In this way the patient fulfilled a criterion of definition of a patient resistant to glucocorticoids. (13 With the increase to 30 mg of prednisone, the expected clinical response was obtained in 48 h, as described above.
Findings of certain characteristics of patients with PMR resistant to glucocorticoids, such as female gender, C-reactive protein value higher than 8 mg/dl, ESR higher than 80 mm/h, greater pain intensity at admission by visual analogue scale (between 7 and 10), morning stiffness for more than 2 h and presence of peripheral arthritis are described. (13 Our patient had all these characteristics, except the ESR value. For this reason, therapy with methotrexate was added.
The piece is interrupted here by simulation data:
Reaction thermochemistry, computed (isolated molecules, 298.15 K, machine-learned potential, ±0.7 kcal/mol)

reaction	type	reaction enthalpy (kcal/mol)	Gibbs energy of reaction (kcal/mol)
C=COCCN + Cl → NCCOCCCl	addition of hydrogen chloride to the C=C bond	-10.0	-0.2
CC(=O)Nc1nccc(N(C)C)n1 + O[N+](=O)[O-] → CC(=O)Nc1nc(N(C)C)cc([N+](=O)[O-])n1 + O	nitration of the aromatic ring with nitric acid	-28.9	-27.7
O=Cc1ccc(C=O)cc1 + ClCl → O=Cc1ccc(C=O)c(Cl)c1 + Cl	chlorination of the aromatic ring	-26.7	-26.7
C=CC(NC=COc1ccccc1)[N+](=O)[O-] + C → C=CC + O=[N+]([O-])CNC=COc1ccccc1	exchange of groups with methane	3.6	1.7
CC(C)(C)CCc1cccc(F)c1 + ClCl → CC(C)(C)CCc1cc(F)cc(Cl)c1 + Cl	chlorination of the aromatic ring	-29.0	-28.4
COCC(C)(C)C=O + NO → COCC(C)(C)C=NO + O	oxime formation	-12.7	-11.1
CS(=O)(=O)C1CCC1C(=O)O → CS(=O)(=O)C1CCC1 + O=C=O	loss of carbon dioxide	-4.4	-15.1
C=CC1COC(N)C1 + Br → NC1CC(CCBr)CO1	addition of hydrogen bromide to the C=C bond	-16.5	-5.3
O=S(=O)(c1cnc[nH]1)C1CCCCCC1 + O[N+](=O)[O-] → O=[N+]([O-])c1ncc(S(=O)(=O)C2CCCCCC2)[nH]1 + O	nitration of the aromatic ring with nitric acid	-23.6	-21.9
OB(O)CC(O)O → O=C(O)CB(O)O + [H][H]	loss of hydrogen from the alcohol	0.0	-8.8
O=C(O)CC(=O)Nc1ccccc1 + ClCl → O=C(O)CC(=O)Nc1cccc(Cl)c1 + Cl	chlorination of the aromatic ring	-29.4	-28.8
-- end --
On the other hand, a comparative MRI of the hands was performed to the patient before she was admitted to hospitalization, without observing articular changes suggestive of RA, such as bone edema, synovitis or bone erosions, which are reported in between 80 and 100% of the cases of rheumatoid arthritis, even in early RA of less than 3 months of evolution. (14
Although there are studies that suggest some findings in the MRI of the hands that are more frequent in patients with PMR than in healthy controls, such as tenosynovitis of the common extensor of the fingers without significant synovitis, (15 the tendon of this muscle could not be visualized in the incidence of the MRI image of the reported patient.
After discharge, we reevaluated the patient 14 days after the initiation of the therapy with prednisone and methotrexate, and when we conducted another POC US study we evidenced a decrease in the echographic extension of the bursitis, both subdeltoid and trochanteric. This was consistent with the improvement in the pain and in the general clinical picture with the immunosuppressive treatment.
This is in agreement with previous studies that also sug gest that US can be used as a useful tool for monitoring the response to treatment in PMR, either with corticosteroids, or with anti-TNF. (12 Even, a decrease in shoulder bursitis is reported, from in 61% of the patients before treatment, to 36% after 12 weeks of treatment with tocilizumab. (16
For this reason, we consider that the MRI, despite detecting findings characteristic of PMR; has higher costs and technical difficulties compared with a POC US study at the bedside of the patient, which can find the same results that are observed in the MRI: trochanteric and subdeltoid bursitis and bicipital synovitis, as established by the current classification criteria for PMR. (1 In addition, an US equipment can be available imme diately and, when it is used by trained personnel, it can report these findings more quickly than a MRI, at the same moment of the clinical evaluation of the patient, either in hospitalization, or even in some doctor's offices.
We can conclude, then, that PMR can present in an older adult patient associated with non-erosive symmetric pol yarthritis, without presenting giant cell arteritis with elevated inflammatory markers, and that it can be differentiated from RA by having negative RF and anti-CCP, and findings in the US POC of bicipital tendinitis and shoulder and trochanteric bursitis.
In the case of women over 50 years of age with chronic pol yarticular pain of inflammatory type, that makes us suspect late onset RA, but who have negative markers for this pathology, we should investigate whether a possible PMR is present. For this reason we recommend to carry out POC US studies in patients over 50 years of age with chronic osteomyoarticular pain, to be able to differentiate between the true synovial and articular involvement and the bursae and tendon involve ment, especially when the greatest pain commitment is in the pelvic and shoulder girdle. Even, the POC US can be used for monitoring the response to pharmacological management, which goes hand in hand with the clinical response.